____________
# Crystal structure (computed, from a machine-learned potential, ±0.03 eV/atom)

### Na7Sr6Nd7Ti20O60
Space group P1 (No. 1), 100 atoms in the conventional cell
Cell: a = 5.455 Å, b = 5.469 Å, c = 45.484 Å, α = 93.19 °, β = 90.07 °, γ = 119.84 °
Na: neighbours 6 to 12 O at 2.35–3.04 Å
Sr: neighbours 12 O at 2.46–3.20 Å
Nd: neighbours 9 to 12 O at 2.31–3.18 Å
Ti: neighbours 6 O at 1.79–2.27 Å
O: neighbours 2 Ti at 1.79–2.27 Å, 0 to 3 Nd at 2.31–3.18 Å, 0 to 2 Na at 2.35–3.04 Å, 0 to 2 Sr at 2.46–3.20 Å
Volume 1174.6 Å³ per formula unit, formation energy −3.301 eV/atom


## Relaxed crystal structures (calculated, machine-learned potential, ±0.05 eV per atom)

Ni21Sn2P6
Space group Fm-3m (No. 225), 116 atoms in the conventional cell
Cell: a = 11.045 Å
Ni ×48; neighbours 2 P at 2.16 Å, 10 Ni at 2.37–2.72 Å, 2 Sn at 3.01 Å
Ni ×32; neighbours 3 P at 2.26 Å, 1 Sn at 2.55 Å, 9 Ni at 2.58–2.72 Å
Ni ×4; neighbours 12 Ni at 2.72 Å
Sn ×8; neighbours 16 Ni at 2.55–3.01 Å
P ×24; neighbours 8 Ni at 2.16–2.26 Å
Volume 336.9 Å³ per formula unit, formation energy -13.15 eV per formula unit

---

Ni2SnP
Space group Pnma (No. 62), 16 atoms in the conventional cell
Cell: a = 12.888 Å, b = 3.562 Å, c = 5.039 Å
Ni ×4; neighbours 3 P at 2.28 Å, 2 Ni at 2.50–2.62 Å, 3 Sn at 2.54–2.58 Å
Ni ×4; neighbours 3 P at 2.20–2.31 Å, 4 Ni at 2.50–2.73 Å, 3 Sn at 2.66–3.08 Å
Sn ×4; neighbours 6 Ni at 2.54–3.08 Å, 4 Sn at 3.29 Å
P ×4; neighbours 6 Ni at 2.20–2.31 Å
Volume 57.8 Å³ per formula unit, formation energy -1.73 eV per formula unit

---

Ni13Sn8P3
Space group P-1 (No. 2), 96 atoms in the conventional cell
Cell: a = 6.365 Å, b = 11.292 Å, c = 19.976 Å, α = 94.90 °, β = 93.59 °, γ = 90.83 °
Ni ×2; neighbours 1 P at 2.22 Å, 3 Ni at 2.54–2.71 Å, 5 Sn at 2.56–2.66 Å
Ni ×2; neighbours 2 P at 2.21–2.26 Å, 4 Ni at 2.51–2.88 Å, 4 Sn at 2.55–2.95 Å
Ni ×2; neighbours 3 P at 2.20–2.37 Å, 6 Ni at 2.56–2.89 Å, 2 Sn at 2.75 Å
Ni ×2; neighbours 1 P at 2.22 Å, 3 Ni at 2.54–2.71 Å, 5 Sn at 2.56–2.66 Å
Ni ×2; neighbours 2 P at 2.21–2.26 Å, 4 Ni at 2.52–2.90 Å, 4 Sn at 2.55–2.96 Å
Ni ×2; neighbours 3 P at 2.20–2.37 Å, 6 Ni at 2.56–2.90 Å, 2 Sn at 2.75–2.77 Å
Ni ×2; neighbours 2 P at 2.21–2.23 Å, 7 Ni at 2.56–2.91 Å, 3 Sn at 2.61–2.67 Å
Ni ×2; neighbours 6 Sn at 2.51–2.62 Å, 2 Ni at 2.55–2.57 Å
Ni ×2; neighbours 1 P at 2.22 Å, 3 Ni at 2.54–2.59 Å, 5 Sn at 2.58–2.66 Å
Ni ×2; neighbours 3 P at 2.20–2.37 Å, 6 Ni at 2.58–2.88 Å, 2 Sn at 2.72–2.77 Å
Ni ×2; neighbours 1 P at 2.27 Å, 3 Ni at 2.51–2.64 Å, 5 Sn at 2.60–2.66 Å
Ni ×2; neighbours 1 P at 2.27 Å, 3 Ni at 2.51–2.63 Å, 5 Sn at 2.59–2.65 Å
Ni ×2; neighbours 2 P at 2.20–2.23 Å, 7 Ni at 2.56–2.91 Å, 3 Sn at 2.62–2.67 Å
Ni ×2; neighbours 1 P at 2.27 Å, 3 Ni at 2.52–2.67 Å, 5 Sn at 2.58–2.67 Å
Ni ×2; neighbours 6 Sn at 2.54–2.62 Å, 2 Ni at 2.56 Å
Ni ×2; neighbours 2 P at 2.21–2.26 Å, 4 Ni at 2.51–2.89 Å, 4 Sn at 2.54–2.95 Å
Ni ×2; neighbours 1 P at 2.27 Å, 3 Ni at 2.51–2.63 Å, 5 Sn at 2.59–2.65 Å
Ni ×2; neighbours 2 P at 2.21–2.27 Å, 4 Ni at 2.51–2.90 Å, 4 Sn at 2.55–2.95 Å
Ni ×1; neighbours 2 P at 2.22 Å, 4 Sn at 2.60–2.64 Å, 4 Ni at 2.65–2.70 Å
Ni ×2; neighbours 2 P at 2.20–2.24 Å, 7 Ni at 2.58–2.92 Å, 3 Sn at 2.59–2.67 Å
Ni ×2; neighbours 1 P at 2.18 Å, 5 Sn at 2.54–2.72 Å, 3 Ni at 2.57–2.60 Å
Ni ×2; neighbours 2 P at 2.21 Å, 5 Ni at 2.59–2.96 Å, 4 Sn at 2.64–2.85 Å
Ni ×2; neighbours 2 P at 2.18–2.24 Å, 3 Sn at 2.54–2.71 Å, 7 Ni at 2.56–2.92 Å
Ni ×2; neighbours 1 P at 2.21 Å, 3 Ni at 2.54–2.59 Å, 5 Sn at 2.58–2.67 Å
____________

How many lines above contain "Space"?

4